'''
# Crystal structures (computed, ±0.05 eV/atom)

LaPdTl
Space group P-62m (No. 189), 9 atoms in the conventional cell
Cell: a = 7.829 Å, c = 4.026 Å
La ×3 at 0.5917 0.0000 0.5000; neighbours 5 Pd at 3.11–3.20 Å, 6 Tl at 3.31–3.45 Å, 6 La at 4.03–4.11 Å
Tl ×3 at 0.2567 0.0000 0.0000; neighbours 4 Pd at 2.84–2.96 Å, 6 La at 3.31–3.45 Å, 2 Tl at 3.48 Å
Pd ×2 at 0.3333 0.6667 0.0000; neighbours 3 Tl at 2.96 Å, 6 La at 3.11 Å
Pd ×1 at 0.0000 0.0000 0.5000; neighbours 6 Tl at 2.84 Å, 3 La at 3.20 Å
Volume 71.2 Å³ per formula unit, formation energy -0.804 eV/atom

---

La3Pd4Zn4
Space group Immm (No. 71), 22 atoms in the conventional cell
Cell: a = 4.184 Å, b = 7.412 Å, c = 14.347 Å
La ×2 at 0.5000 0.5000 0.0000; neighbours 6 Pd at 3.08 Å, 8 Zn at 3.55 Å, 6 La at 4.14–4.18 Å
La ×4 at 0.5000 0.0000 0.8714; neighbours 8 Pd at 3.06–3.91 Å, 6 Zn at 3.16 Å, 5 La at 3.69–4.18 Å
Zn ×8 at 0.5000 0.8082 0.6737; neighbours 4 Pd at 2.60–2.78 Å, 1 Zn at 2.84 Å, 5 La at 3.16–3.55 Å
Pd ×4 at 0.5000 0.5000 0.7846; neighbours 6 Zn at 2.60–2.78 Å, 5 La at 3.06–3.91 Å
Pd ×4 at 0.0000 0.8048 0.0000; neighbours 2 Zn at 2.63 Å, 1 Pd at 2.89 Å, 6 La at 3.08–3.14 Å
Volume 222.5 Å³ per formula unit, formation energy -0.700 eV/atom

---

LaPm3
Space group P6_3/mmc (No. 194), 8 atoms in the conventional cell
Cell: a = 7.321 Å, c = 5.875 Å
La ×2 at 0.6667 0.3333 0.2500; neighbours 12 Pm at 3.64–3.66 Å, 6 La at 5.15 Å
Pm ×6 at 0.8357 0.1643 0.7500; neighbours 8 Pm at 3.60–3.71 Å, 4 La at 3.64–3.66 Å
Volume 136.4 Å³ per formula unit, formation energy 0.041 eV/atom
'''

How many lines further up contain "Space"?

3